
Whenever a person think about to book or hire a high class and high profile call girls then prices and rates comes in mind first. So here we are going to illustrate our all of our different prices according to Goa Call Girl Services. First of all, let’s know something about ourselves, we are a renowned and independent call girls bureau in Goa claim to have a large network of sassy and high class call girls who are well educated and professional in sexual intercourses and able to fill your all erotic needs and desires in given time. As a renowned High Class Call Girls Agency in Goa.

We have been serving hot and sexy call girls across Goa city and outskirts at just reasonable and affordable prices for last few years and earned huge reputation through offering highly luscious erotic services with high customer satisfaction. We make sure that our luscious and busty Goa Call Girls will definitely suit your pocket and will lead you at enormous satisfaction of sexuality.

Affordable Price Chart of Goa Call Girls

As being the leading Escorts Agency, we are catering a large mixture of young high class society escorts from all over the nation and overseas and charge you only very low and as per service that you opt to book. Costs that we get from customer are reasonable, cheap and affordable for any person, who wants to make booking for Goa Escorts. Be clear that you will experience the real sexuality with no matter of class, society and religion. Don’t worry about your safety as your information is kept firmly confidential and highly sheltered under our surveillance. So despite of wasting time, just book one of our hot and independent, sexy and busty, dazzling, ramp models, college girls, Russian, European, and Afghani, attractive, seductive, desirable, alluring, inviting, sensual, sultry, slinky, and tormenting girls.

What follows is calculated results that someone left in the article.
Crystal structures (calculated, ±1.2 kcal/mol per atom)

### Li5V3P8O29
Space group P1 (No. 1), 90 atoms in the conventional cell
Cell: a = 9.537 Å, b = 9.567 Å, c = 13.940 Å, α = 91.25 °, β = 90.75 °, γ = 119.61 °
Li: neighbours 4 to 5 O at 1.82–2.45 Å
V: neighbours 6 O at 1.74–2.04 Å
P: neighbours 4 O at 1.46–1.63 Å
O: neighbours 1 to 2 P at 1.46–1.63 Å, 0 to 2 Li at 1.82–2.45 Å, 0 to 1 V at 1.74–2.04 Å
Volume 552.6 Å³ per formula unit, formation energy -2569 kcal/mol

---

### Sr2ZnSb2
Space group P-6m2 (No. 187), 5 atoms in the conventional cell
Cell: a = 4.615 Å, c = 8.608 Å
Sr ×2 at 0.3333 0.6667 0.2129; neighbours 6 Sb at 3.23–3.63 Å, 3 Zn at 3.63 Å, 7 Sr at 3.67–4.61 Å
Zn ×1 at 0.6667 0.3333 0.5000; neighbours 3 Sb at 2.66 Å, 6 Sr at 3.63 Å
Sb ×1 at 0.6667 0.3333 0.0000; neighbours 6 Sr at 3.23 Å
Sb ×1 at 0.0000 0.0000 0.5000; neighbours 3 Zn at 2.66 Å, 6 Sr at 3.63 Å
Volume 158.7 Å³ per formula unit, formation energy -96 kcal/mol
-- end --

Check out Our Cheap Rate List Goa Call Girls

With our strong commitment to give you compelling erotic enjoyment that go well with pocket and we also bring some electrifying deals and offers to our habitual clients and all new clientele as well. We confirm that you will never find out such great deal and offer anywhere else check out our prices and donations for different period like one hour, two hour, three hours, days and nights along with In call and out call services to make easy to enjoy our Independent Goa Escorts Services at your preferred place.

Pasted in at this point: calculated results
~~~
GeO2 polymorphs (computed, from a machine-learned potential, ±1.9 kJ/mol)

a) P4_2/mnm, 27.4 Å³ per formula unit, energy above the lowest 0.0 kJ/mol; a = 4.380 Å, c = 2.856 Å
   Ge: 6 O at 1.87–1.89 Å, 2 Ge at 2.86 Å
   O: 3 Ge at 1.87–1.89 Å

b) C2/c, 38.7 Å³ per formula unit, energy above the lowest 26.2 kJ/mol; a = 7.341 Å, b = 13.063 Å, c = 7.315 Å, β = 117.9 °
   Ge: 4 O at 1.70–1.75 Å
   O: 2 Ge at 1.70–1.75 Å

c) P3_121, 40.0 Å³ per formula unit, energy above the lowest 17.6 kJ/mol; a = 4.961 Å, c = 5.632 Å
   Ge: 4 O at 1.73 Å
   O: 2 Ge at 1.73 Å

d) P1, 38.8 Å³ per formula unit, energy above the lowest 472.3 kJ/mol; a = 4.767 Å, b = 5.073 Å, c = 5.446 Å, α = 87.5 °, β = 87.2 °, γ = 62.3 °
   Ge: 2 to 3 O at 1.80–2.02 Å, 2 Ge at 2.40–2.49 Å
   O: 1 O at 1.47–1.52 Å, 1 to 2 Ge at 1.80–2.02 Å

e) P4_12_12, 43.2 Å³ per formula unit, energy above the lowest 23.2 kJ/mol; a = 4.954 Å, c = 7.043 Å
   Ge: 4 O at 1.74 Å
   O: 2 Ge at 1.74 Å

f) Pbcn, 26.9 Å³ per formula unit, energy above the lowest 10.1 kJ/mol; a = 4.280 Å, b = 5.293 Å, c = 4.742 Å
   Ge: 6 O at 1.85–1.92 Å
   O: 3 Ge at 1.85–1.92 Å

g) P3_221, 40.0 Å³ per formula unit, energy above the lowest 17.6 kJ/mol; a = 4.958 Å, c = 5.635 Å
   Ge: 4 O at 1.73 Å
   O: 2 Ge at 1.73 Å

h) Pa-3, 25.3 Å³ per formula unit, energy above the lowest 69.0 kJ/mol; a = 4.662 Å
   Ge: 6 O at 1.91 Å
   O: 3 Ge at 1.91 Å

GeS polymorphs (±7 meV/atom)

1) Pnma, 40.7 Å³ per formula unit, energy above the lowest 0 meV/atom; a = 10.459 Å, b = 3.599 Å, c = 4.326 Å
   Ge (0.377, 0.250, 0.874): 3 S at 2.43 Å
   S (0.150, 0.250, 0.003): 3 Ge at 2.43 Å
2) Cmc2_1, 41.4 Å³ per formula unit, energy above the lowest 9 meV/atom; a = 3.600 Å, b = 10.673 Å, c = 4.306 Å
   Ge (0.000, 0.374, 0.314): 3 S at 2.42 Å
   S (0.000, 0.154, 0.186): 3 Ge at 2.42 Å

GeSe2 polymorphs

a) I-42d, 78.4 Å³ per formula unit, relative energy 0 meV/atom
   Ge: 4 Se at 2.36 Å
   Se: 2 Ge at 2.36 Å

b) Fdd2, 85.8 Å³ per formula unit, relative energy 8 meV/atom
   Ge: 4 Se at 2.35–2.37 Å
   Se: 2 Ge at 2.35–2.37 Å

c) P2_1/c, 86.6 Å³ per formula unit, relative energy 6 meV/atom
   Ge: 4 Se at 2.34–2.37 Å
   Se: 2 Ge at 2.34–2.37 Å

-----

# Crystal structures of CuRh2O4 (computed, from a machine-learned potential, ±1.1 kcal/mol)

1) I4_1/amd, 74.3 Å³ per formula unit, energy above the lowest 0.0 kcal/mol
   Cu: 4 O at 1.98 Å
   Rh: 6 O at 2.03 Å
   O: 1 Cu at 1.98 Å, 3 Rh at 2.03 Å

2) Fd-3m, 75.8 Å³ per formula unit, energy above the lowest 2.8 kcal/mol
   Cu: 4 O at 1.99 Å
   Rh: 6 O at 2.03 Å
   O: 1 Cu at 1.99 Å, 3 Rh at 2.03 Å

---

# Q2RhCu in Fm-3m (No. 225): Q = Ti, Zr and Hf (±0.05 eV/atom)

compound	a (Å)	volume per formula unit (Å³)	shortest distance from Q (Å)	formation energy from the elements (eV/atom)
Ti2RhCu	6.158	58.4	2.67	-0.377
Zr2RhCu	6.520	69.3	2.82	-0.431
Hf2RhCu	6.467	67.6	2.80	-0.481

---

# Crystal structures of LiCu2Rh4O8 (±2 kcal/mol)

a) P1, 158.7 Å³ per formula unit, energy above the lowest 0.0 kcal/mol
   Li: 4 O at 1.98–2.39 Å
   Cu: 3 O at 1.83–2.44 Å
   Rh: 6 O at 1.98–2.10 Å
   O: 0 to 1 Li at 1.98–2.39 Å, 3 Rh at 1.98–2.10 Å, 0 to 1 Cu at 1.83–2.44 Å

b) I-4m2, 165.3 Å³ per formula unit, energy above the lowest 101.9 kcal/mol
   Li: 4 O at 1.74 Å
   Cu: 4 O at 2.03–2.10 Å
   Rh: 6 O at 2.00–2.17 Å
   O: 3 Rh at 2.00–2.17 Å, 1 Cu at 2.03–2.10 Å, 0 to 1 Li at 1.74 Å

---

# Mixtures of solids and their lowest-energy products at 0 K

RhF3 + 6 Ag ⟶ Rh + 3 Ag2F
~~~
(end of the data)

Category1 Hours8 Hours24 Hours
RussianRs. 15,000Rs. 40,000Rs. 60,000
CollegeRs. 8,000Rs. 15,000Rs. 25,000
HousewifeRs. 12,000Rs. 25,000Rs. 40,000
CelebrityRs. 40,000Rs. 75,000Rs. 99,000